Principal Component Analysis Intuition
PCA is a technique used mainly with 3 goals:
- Deal with correlated features (a weakness of Linear Regression).
- Reduce dimensionality (number of features) without losing too much information.
- “See” a high dimension model in a 2D scatter plot.
It’s not difficult to find articles about it all over the internet, but I’m struggling to get an intuitive understanding of PCA. Almost everything I found tries to explain the linear algebra behind it, but don’t give too much insight (at least for my non-mathematical mind).
So, here I try to understand what it does and to give a non-mathematical explanation. Of course, I’ll commit several sins doing that and also I’ll tell some “half-truths”, but bear with me, it’s going to be useful.
So, what PCA does?
Next comes numbers from a calculation. The article continues afterwards.
# Reactions of PbO with oxides of the alkali metals (computed, machine-learned potential, ±1.9 kcal/mol)

{"element": "Na", "reaction": "Na2O + PbO -> Na2PbO2", "reaction energy per formula unit formed (kcal/mol)": "-16"}
{"element": "K", "reaction": "K2O + PbO -> K2PbO2", "reaction energy per formula unit formed (kcal/mol)": "-26"}
{"element": "Rb", "reaction": "Rb2O + PbO -> Rb2PbO2", "reaction energy per formula unit formed (kcal/mol)": "-29"}
{"element": "Cs", "reaction": "Cs2O + PbO -> Cs2PbO2", "reaction energy per formula unit formed (kcal/mol)": "-28"}

# Reactions of Bi2O3 with oxides of the alkali metals (±3 kcal/mol)

element  reaction                    reaction energy per formula unit formed (kcal/mol)
Li       3 Li2O + Bi2O3 → 2 Li3BiO3  -9
Na       3 Na2O + Bi2O3 → 2 Na3BiO3  -39
K        3 K2O + Bi2O3 → 2 K3BiO3    -54
Rb       3 Rb2O + Bi2O3 → 2 Rb3BiO3  -57
Cs       3 Cs2O + Bi2O3 → 2 Cs3BiO3  -55

# Reactions of Bi2O3 with oxides of the alkali metals (±0.18 eV)

- Li: reaction 2 Li2O + Bi2O3 = Li4Bi2O5, energy per formula unit of product -0.32 eV, change in volume 8.4 %
- Na: reaction 2 Na2O + Bi2O3 = Na4Bi2O5, energy per formula unit of product -2.26 eV, change in volume 3.4 %
- K: reaction 2 K2O + Bi2O3 = K4Bi2O5, energy per formula unit of product -3.40 eV, change in volume 5.7 %


# Crystal structures (calculated, machine-learned potential, ±0.7 kcal/mol per atom)

Ba3SiO
Space group Pm-3m (No. 221), 5 atoms in the conventional cell
Cell: a = 5.321 Å
Ba ×3 at 0.5000 0.0000 0.0000; neighbours 2 O at 2.66 Å, 4 Si at 3.76 Å
Si ×1 at 0.5000 0.5000 0.5000; neighbours 12 Ba at 3.76 Å
O ×1 at 0.0000 0.0000 0.0000; neighbours 6 Ba at 2.66 Å
Volume 150.7 Å³ per formula unit, formation energy -158 kcal/mol

Ba3SiO5
Space group I4/mcm (No. 140), 36 atoms in the conventional cell
Cell: a = 7.247 Å, c = 11.207 Å
Ba ×8 at 0.3186 0.8186 0.5000; neighbours 8 O at 2.66–2.91 Å
Ba ×4 at 0.5000 0.5000 0.2500; neighbours 10 O at 2.80–3.02 Å
Si ×4 at 0.5000 0.0000 0.2500; neighbours 4 O at 1.64 Å
O ×16 at 0.8722 0.3722 0.3377; neighbours 1 Si at 1.64 Å, 5 Ba at 2.67–3.02 Å
O ×4 at 0.0000 0.0000 0.0000; neighbours 6 Ba at 2.66–2.80 Å
Volume 147.1 Å³ per formula unit, formation energy -681 kcal/mol

BaSi2O5
Space group C2/c (No. 15), 96 atoms in the conventional cell
Cell: a = 23.097 Å, b = 4.623 Å, c = 13.584 Å, β = 97.59 °
Ba ×8 at 0.6639 0.9553 0.4365; neighbours 9 O at 2.69–3.14 Å
Ba ×4 at 0.0000 0.0000 0.0000; neighbours 10 O at 2.73–3.57 Å
Si ×8 at 0.7370 0.8740 0.1792; neighbours 4 O at 1.58–1.64 Å
Si ×8 at 0.6021 0.9100 0.1502; neighbours 4 O at 1.57–1.63 Å
Si ×8 at 0.5664 0.3911 0.2713; neighbours 4 O at 1.57–1.64 Å
O ×8 at 0.7365 0.0622 0.2808; neighbours 2 Si at 1.63 Å, 1 Ba at 2.91 Å
O ×8 at 0.7702 0.9922 0.0934; neighbours 1 Si at 1.58 Å, 3 Ba at 2.69–3.04 Å
O ×8 at 0.6686 0.8179 0.1348; neighbours 2 Si at 1.63 Å, 1 Ba at 2.88 Å
O ×8 at 0.5703 0.0328 0.0493; neighbours 1 Si at 1.57 Å, 3 Ba at 2.73–2.98 Å
O ×8 at 0.5687 0.6202 0.1804; neighbours 2 Si at 1.63 Å, 1 Ba at 2.79 Å
O ×4 at 0.5000 0.7353 0.7500; neighbours 2 Si at 1.63 Å, 2 Ba at 3.57 Å
O ×8 at 0.5865 0.4951 0.8795; neighbours 1 Si at 1.57 Å, 3 Ba at 2.75–3.14 Å
O ×8 at 0.6082 0.8807 0.7478; neighbours 2 Si at 1.63 Å, 1 Ba at 2.82 Å
Volume 119.8 Å³ per formula unit, formation energy -612 kcal/mol

BaSiO3
Space group P2_1/c (No. 14), 40 atoms in the conventional cell
Cell: a = 7.778 Å, b = 6.263 Å, c = 14.130 Å, β = 118.32 °
Back to the article.
PCA rotates, flips, and/or scale the values in the samples. Moving the biggest difference between them to the “principal axes”.
In statistical parlance, “difference between samples” is called variance.
And we talked about “dimensionality reduction”, right? That means I can see a 3D shape in a 2D plot. That seems magical, but it’s just a collateral effect of moving the biggest differences to some axes.
We reduce dimensionality using PCA discarding axes. But the trick is to discard less relevant axes.
Enough blah, blah, blah. Let’s seem some examples.
A simple line
Let’s see what’s happens to a line in a PCA transformation.
Now, imagine the line is our data with 2 features, after applying PCA we can use the x-axis only because all points in the y-axis have value zero. The y-axis becomes useless.
PCA rotates a line to flatten it in the x-axis.
That doesn’t mean we can discard a feature in the original dataset. See in the original chart at the left-hand side that the points in y vary as much as in the x-axis. After we transform the data, we can discard the new useless y.
Sometimes we lose some information
However, we cannot simply discard the “useless” axis without losing some information.
In the example below, we displaced some points. We can see that the line was rotated and flipped. Essentially we have the same information and we can discard the y-axis. However, doing that we are going to lose some information.
Does it matter? It depends on the shape of our data, but if the model has high dimensionality, it probably will not be a problem.
The nice thing about PCA is that it provides enough information to us to see how much information are we losing.
On a vertical line, it flattens again
The point of PCA is to have a certain order of axes in a way that the first one has the biggest difference between the points, the second one a little less and so on. So, in a vertical line, it rotates the points so the x (our first axis) contains the biggest difference (the difference was in the y-axis before).
And why this is important?
If we are going to classify the data, the difference (variance) between the points will help us to make a clear separation. If points are too close, it’s more difficult to separate them. Moving the biggest difference to certain axes allow us to discard the ones that don’t help to differentiate the samples too much.
It always depends on the shape of your data
In the examples below, we see that splitting our previous vertical line gives very different results.
Again, if you have tons of features (high dimensionality), it will not be a problem to discard the less relevant axes. But each shape is a different story, sometimes we have to keep a good amount of them, sometimes we can discard a lot.
Non-linear data are interesting
If we try PCA on non-linear data, we can see more clearly that it rotates, flips and rescale the points.
It’s not easy to see the differences between the points in the original line, it seems to be a straight line with some noise, that’s because the points in y-axis don’t vary too much compared to the x-axis. When we rescale the y-axis we can finally see the true shape.
-- numbers from a calculation --
~~~
# Relaxed crystal structures (computed, ±1.5 kcal/mol per atom)

Ca4H16C8O25
Space group C2/m (No. 12), 106 atoms in the conventional cell
Cell: a = 16.575 Å, b = 7.313 Å, c = 12.306 Å, β = 132.27 °
Ca ×4; neighbours 8 O at 2.38–2.49 Å
Ca ×4; neighbours 8 O at 2.38–2.48 Å
H ×8; neighbours 1 O at 0.97 Å
H ×8; neighbours 1 O at 0.97 Å
H ×8; neighbours 1 O at 0.97 Å
H ×8; neighbours 1 O at 0.97 Å
C ×8; neighbours 2 O at 1.25 Å, 1 C at 1.55 Å
C ×8; neighbours 2 O at 1.25 Å, 1 C at 1.55 Å
O ×4; neighbours 2 H at 0.97 Å, 1 Ca at 2.38 Å
O ×4; neighbours 2 H at 0.97 Å, 1 Ca at 2.38 Å
O ×4; neighbours 2 H at 0.97 Å, 1 Ca at 2.39 Å
O ×4; neighbours 2 H at 0.97 Å, 1 Ca at 2.41 Å
O ×8; neighbours 1 C at 1.25 Å, 1 Ca at 2.45 Å
O ×8; neighbours 1 C at 1.25 Å, 1 Ca at 2.44 Å
O ×8; neighbours 1 C at 1.25 Å, 2 Ca at 2.46–2.48 Å
O ×8; neighbours 1 C at 1.25 Å, 2 Ca at 2.43–2.49 Å
O ×2
Volume 551.9 Å³ per formula unit, formation energy -1889 kcal/mol

UHP3O11
Space group P2_1/c (No. 14), 128 atoms in the conventional cell
Cell: a = 9.764 Å, b = 8.692 Å, c = 20.799 Å, β = 94.25 °
U ×4; neighbours 7 O at 1.76–2.41 Å
U ×4; neighbours 7 O at 1.76–2.37 Å
P ×4; neighbours 4 O at 1.47–1.60 Å
P ×4; neighbours 4 O at 1.46–1.57 Å
P ×4; neighbours 4 O at 1.47–1.60 Å
P ×4; neighbours 4 O at 1.47–1.61 Å
P ×4; neighbours 4 O at 1.46–1.58 Å
P ×4; neighbours 4 O at 1.47–1.61 Å
H ×4; neighbours 1 O at 0.99 Å
H ×4; neighbours 1 O at 0.99 Å
O ×4; neighbours 1 P at 1.48 Å, 1 U at 2.36 Å
O ×4; neighbours 1 U at 1.76 Å
O ×4; neighbours 2 P at 1.57–1.60 Å
O ×4; neighbours 1 U at 1.79 Å
O ×4; neighbours 1 P at 1.48 Å, 1 U at 2.36 Å
O ×4; neighbours 1 P at 1.46 Å, 1 U at 2.41 Å
O ×4; neighbours 2 P at 1.59 Å
O ×4; neighbours 2 P at 1.57–1.61 Å
O ×4; neighbours 1 U at 1.79 Å
O ×4; neighbours 1 P at 1.48 Å, 1 U at 2.36 Å
O ×4; neighbours 2 P at 1.59 Å
O ×4; neighbours 1 U at 1.76 Å
O ×4; neighbours 1 H at 0.99 Å, 1 P at 1.53 Å
O ×4; neighbours 1 P at 1.46 Å, 1 U at 2.37 Å
O ×4; neighbours 1 P at 1.48 Å, 1 U at 2.37 Å
O ×4; neighbours 1 P at 1.47 Å, 1 U at 2.35 Å
O ×4; neighbours 1 H at 0.99 Å, 1 P at 1.54 Å
O ×4; neighbours 2 P at 1.56–1.61 Å
O ×4; neighbours 2 P at 1.58–1.60 Å
O ×4; neighbours 1 P at 1.47 Å, 1 U at 2.38 Å
O ×4; neighbours 1 P at 1.47 Å, 1 U at 2.37 Å
O ×4; neighbours 1 P at 1.47 Å, 1 U at 2.39 Å
Volume 220.0 Å³ per formula unit, formation energy -933 kcal/mol

SrPd3
Space group P6_3/mmc (No. 194), 8 atoms in the conventional cell
Cell: a = 6.049 Å, c = 4.683 Å
Sr ×2; neighbours 12 Pd at 3.01–3.03 Å, 8 Sr at 4.20–4.68 Å
Pd ×6; neighbours 8 Pd at 2.78–3.27 Å, 4 Sr at 3.01–3.03 Å
Volume 74.2 Å³ per formula unit, formation energy -30 kcal/mol

Cs4CdNi3F12
Space group R-3m (No. 166), 60 atoms in the conventional cell
Cell: a = 6.158 Å, c = 29.825 Å
Cs ×6; neighbours 12 F at 3.03–3.16 Å
Cs ×6; neighbours 12 F at 3.10–3.23 Å
Cd ×3; neighbours 6 F at 2.23 Å
Ni ×6; neighbours 6 F at 2.00–2.04 Å
Ni ×3; neighbours 6 F at 2.00 Å
F ×18; neighbours 2 Ni at 2.00–2.04 Å, 4 Cs at 3.03–3.15 Å
F ×18; neighbours 1 Ni at 2.00 Å, 1 Cd at 2.23 Å, 4 Cs at 3.09–3.23 Å
Volume 326.5 Å³ per formula unit, formation energy -1221 kcal/mol

CsFeO2F4
Space group P-1 (No. 2), 16 atoms in the conventional cell
Cell: a = 6.479 Å, b = 6.673 Å, c = 7.830 Å, α = 68.55 °, β = 69.49 °, γ = 62.21 °
Cs ×1; neighbours 8 F at 3.07–3.25 Å, 8 O at 3.31–4.06 Å
Cs ×1; neighbours 8 F at 2.98–3.04 Å, 8 O at 3.63–4.06 Å
Fe ×2; neighbours 2 O at 1.62–2.21 Å, 4 F at 1.78 Å
~~~
The points at the beginning of the line are more distinguishable on the y-axis, the points on the end are more distinguishable on the x-axis. After the PCA, the y-axis is not completely useless, but if we remove it, we’ll have the points in a flat line fairly well separated on the x-axis.
I hope that helped you to demystify PCA a little bit and get some intuition about what it does. It surely helped me and now I feel I can explain the linear algebra behind it (maybe a future post, or not).
Finally, I find very useful to try it on simple and artificial data to get a better understanding of the technique without dive in details yet. I encourage you to try that with anything new you are studying :)
Here is a link to the notebook where I ran the experiments. Feel free to add comments to it.